Living in the Fullness of Christ
16 April 2023 shared by Elder Jonathan Loo
“The thief comes only to steal and kill and destroy; I have come that they may have life, and have it to the full.” John 10:10
Christ has promised us whoever in Him can experience an abundant life. Why does it mean by that? The blessing of God in Christ surpasses material enjoyment. Except for the souls of man, everything on earth will come to pass one day. So, God’s desire is for us to enjoy blessings that are imperishable.
Time and time again Jesus reminded us to focus on things above and not on earth. Also, in His letters to the seven churches in the book of Revelation, He warned us sternly to repent of our sin and live a life that is pleasing to God to avoid the eternal regretful consequences.
To live in Christ’s fullness is to live by God’s nature in our daily life. This may seem abstract. But the Lord has kindly made it clear to us, “But the fruit of the Spirit is love, joy, peace, forbearance, kindness, goodness, faithfulness, gentleness, and self-control.” Galatians 5:22
We cannot measure how much love, Joy, Peace…etc we have attained. How then do we know whether we are doing well or we short fall of the expectation of God? Praise God for He does not judge us by how much we produce, but by how much effort we put in. The Lord told the parable of the talents to assure us that He is well pleased with those who put in efforts to work on His assignment.
While it is hard to tell whether one is living in Christ’s fullness, it is easy to tell if one is not. Firstly, when one is not contented with what he possesses, e.g. family, work, health, …etc. and strives to have more. Adam and Eve were one example. They had the best garden in the whole creation to enjoy, above all, communion with God. But they wanted to be like the Creator and they lost them all. As one tries to own what God did not give, one would lost God and His abundance.
Secondly, when one is constantly anxious, which is a result of not trusting God’s perfect providence. One good example is when one became so fearful and anxious during the Covid pandemic. Let us know that without God’s permission we would not even lose one hair.
Unrelated to the page above, a table of results:
~~~
# Isomers of C12H20N2O6S (calculated, gas phase, 298.15 K, from a machine-learned potential, ±1.3 kJ/mol)

isomer,ΔH relative to the lowest isomer listed (kJ/mol)
CC(=O)N[C@@]1(C(=O)O)CCC[C@@H]2C[C@H](S(N)(=O)=O)OC[C@@H]21,12
CC(=O)N[C@@]1(C(=O)O)CCC[C@@H]2C[C@@H](S(N)(=O)=O)OC[C@@H]21,11
CC(=O)N[C@@]1(C(=O)O)CCC[C@@H]2C[C@@H](S(N)(=O)=O)OC[C@H]21,0
~~~
(end of the data)
Thirdly, when one has no spiritual appetite. Many think that being a Sunday Christian is good enough. When one does not take God seriously, one’s soul is not healthy.
Fourthly, when one tends to trust money and power more than trusting God. When one’s pace is too fast, one fails to slow down to reflect and appreciate God’s guidance, provision and protection in every step we take. Abraham’s nephew Lot is a warning to us.
To live in Christ’s fullness, we need to walk closely with God. We walk with God by meditating His words, praying to Him and obeying his will. Last but not least, we ought to serve the Lord and His people diligently. May you live in the abundance of Christ!